[Given]
Crystal structures (computed, machine-learned potential, ±0.05 eV/atom)

### CaMg6Zr
Space group P-6m2 (No. 187), 8 atoms in the conventional cell
Cell: a = 6.544 Å, c = 5.128 Å
Ca ×1; neighbours 12 Mg at 3.23–3.27 Å
Mg ×3; neighbours 2 Zr at 3.15 Å, 8 Mg at 3.18–3.36 Å, 2 Ca at 3.27 Å
Mg ×3; neighbours 8 Mg at 3.14–3.40 Å, 2 Ca at 3.23 Å, 2 Zr at 3.27 Å
Zr ×1; neighbours 12 Mg at 3.15–3.27 Å
Volume 190.2 Å³ per formula unit, formation energy 0.027 eV/atom

---

### Ca3Mn
Space group Fm-3m (No. 225), 16 atoms in the conventional cell
Cell: a = 8.161 Å
Ca ×8; neighbours 10 Ca at 3.53–4.08 Å, 4 Mn at 3.53 Å
Ca ×4; neighbours 8 Ca at 3.53 Å
Mn ×4; neighbours 8 Ca at 3.53 Å
Volume 135.9 Å³ per formula unit, formation energy 0.240 eV/atom

---

### Ca4MnN4
Space group Pnma (No. 62), 36 atoms in the conventional cell
Cell: a = 11.015 Å, b = 4.895 Å, c = 10.882 Å
Ca ×4; neighbours 6 N at 2.46–3.03 Å
Ca ×4; neighbours 5 N at 2.34–3.08 Å
Ca ×4; neighbours 5 N at 2.37–2.50 Å
Ca ×4; neighbours 4 N at 2.29–2.55 Å
Mn ×4; neighbours 3 N at 1.68–1.81 Å
N ×4; neighbours 1 Mn at 1.70 Å, 5 Ca at 2.55–3.03 Å
N ×4; neighbours 5 Ca at 2.29–2.46 Å
N ×4; neighbours 1 Mn at 1.81 Å, 5 Ca at 2.44–2.50 Å
N ×4; neighbours 1 Mn at 1.68 Å, 5 Ca at 2.49–3.08 Å
Volume 146.7 Å³ per formula unit, formation energy −0.802 eV/atom

* * *

Relaxed crystal structure (computed, ±0.03 eV per atom)

### Si12CO24
Space group Cm (No. 8), 74 atoms in the conventional cell
Cell: a = 17.401 Å, b = 13.933 Å, c = 5.084 Å, β = 90.37 °
Si ×4 at 0.0487 0.7057 0.9545; neighbours 4 O at 1.60–1.62 Å
Si ×4 at 0.9527 0.2953 0.4517; neighbours 4 O at 1.60 Å
Si ×4 at 0.7121 0.2953 0.0228; neighbours 4 O at 1.60 Å
Si ×4 at 0.2899 0.7079 0.5226; neighbours 4 O at 1.60 Å
Si ×2 at 0.1169 0.5000 0.9022; neighbours 4 O at 1.59–1.70 Å
Si ×2 at 0.8784 0.5000 0.4224; neighbours 4 O at 1.60 Å
Si ×2 at 0.2424 0.5000 0.5825; neighbours 3 O at 1.60–1.66 Å, 1 C at 1.90 Å
Si ×2 at 0.7747 0.5000 0.9189; neighbours 4 O at 1.60 Å
C ×2 at 0.2676 0.5000 0.9475; neighbours 1 O at 1.34 Å, 1 Si at 1.90 Å
O ×4 at 0.9813 0.7289 0.1589; neighbours 2 Si at 1.61 Å
O ×4 at 0.0207 0.2729 0.6588; neighbours 2 Si at 1.60 Å
O ×2 at 0.2006 0.5000 0.0747; neighbours 1 C at 1.34 Å, 1 Si at 1.70 Å
O ×2 at 0.8078 0.5000 0.6244; neighbours 2 Si at 1.61 Å
O ×4 at 0.2557 0.7299 0.8102; neighbours 2 Si at 1.61 Å
O ×4 at 0.7475 0.2753 0.3100; neighbours 2 Si at 1.61 Å
O ×2 at 0.1470 0.5000 0.6015; neighbours 2 Si at 1.62–1.66 Å
O ×2 at 0.8456 0.5000 0.1253; neighbours 2 Si at 1.61 Å
O ×4 at 0.1223 0.7702 0.0207; neighbours 2 Si at 1.60 Å
O ×4 at 0.8802 0.2299 0.5208; neighbours 2 Si at 1.60 Å
O ×4 at 0.2755 0.5970 0.4565; neighbours 2 Si at 1.60 Å
O ×4 at 0.7219 0.4070 0.9573; neighbours 2 Si at 1.60 Å
O ×4 at 0.0698 0.5932 0.9822; neighbours 2 Si at 1.59–1.62 Å
O ×4 at 0.9310 0.4073 0.4722; neighbours 2 Si at 1.60 Å
Volume 616.2 Å³ per formula unit, formation energy -107.63 eV per formula unit


Relaxed crystal structure (±3 kJ/mol per atom)

### Si17CO34
Space group Fd-3m (No. 227), 416 atoms in the conventional cell, origin choice 2
Cell: a = 19.788 Å
Si ×8 at 0.8750 0.3750 0.8750
Si ×32 at 0.2827 0.9673 0.9673
Si ×96 at 0.1292 0.9325 0.9325
C ×8 at 0.1250 0.1250 0.1250
O ×32 at 0.3289 0.9211 0.9211
O ×96 at 0.2057 0.9506 0.9506
O ×48 at 0.6262 0.3750 0.8750
O ×96 at 0.0928 0.9072 0.0000
Volume 968.5 Å³ per formula unit, formation energy -14762 kJ/mol

[Exercise]
Give each line before this that contains "energy".

[Solution]
Volume 190.2 Å³ per formula unit, formation energy 0.027 eV/atom
Volume 135.9 Å³ per formula unit, formation energy 0.240 eV/atom
Volume 146.7 Å³ per formula unit, formation energy −0.802 eV/atom
Volume 616.2 Å³ per formula unit, formation energy -107.63 eV per formula unit
Volume 968.5 Å³ per formula unit, formation energy -14762 kJ/mol